Copy the following notes: Procedure: A specific way of doing something or step-by-step instructions Troubleshooting: the process of identifying and eliminating problems AGENDA Laptop Guidelines & Procedures
Laptop Guidelines TAKE CARE OF THE EQUIPMENT! Carry with two hands Use keys gently Open and close the lid carefully NO food or drink around equipment, EVER! Other classroom equipment Headphones Mice Printer Desks
Laptop Guidelines Only use your assigned # laptop Sign on with only YOUR account Report any damage as soon as you get your laptop if it wasn’t there the last time you used it. (You will be held responsible for any damage to your computer during use.) If you have technical problems, do your best to figure out what YOU can do to fix it by using the troubleshooting steps.
Procedure for getting your laptop Come into class quietly and check the agenda to see if you need a laptop. You MUST sign out your laptop using the sign out sheet located at the long table. There can be only 3 people at the cart at any time. Do NOT STAND BY the CART WAITING, Wait at your desk until it is your turn.
Logging On Procedure Move the slider on the front of the computer to the right to unlock the lid. Open the lid carefully Wait for the log in screen Type in your username and password
Troubleshooting Procedures If you hear a beep when you log on: hit “cancel” and try again. If you log on and it says: “TPS not available” : Make sure that the “log on to” box shows “TPS” and not “this computer” Check that the wireless switch is ON
Make sure the Wi Fi button is in the “ON” position
Check your indicators Battery Level WiFi Connection Hard Drive Activity
Troubleshooting Procedures If the laptop is off, turn it on! If the computer turns off just turn it back on and log in. If there is a blank blue screen, hold the power button down until the computer shuts down and restart. If the log on screen lags after the Ctrl-Alt-Delete WAIT for it to catch up. (Crtl-Alt-Delete twice in a row shuts the computer down.)
Remember the troubleshooting tips! Become a Problem-Solver! You CAN solve most of the problems you may encounter with our classroom laptops. In this class it is required that you learn how to “troubleshoot” some of the technical problems. After you have tried all of the suggested solutions, let me know what you have done to try and correct it. I will then put a service call in for a technician.
Next comes numbers from a calculation. The article continues afterwards.
____________
Crystal structures (calculated, ±1.2 kcal/mol per atom)

### LiSr4Sm2Ta2O12
Space group P1 (No. 1), 21 atoms in the conventional cell
Cell: a = 5.955 Å, b = 6.012 Å, c = 8.413 Å, α = 89.26 °, β = 89.29 °, γ = 88.74 °
Sr ×1 at 0.0311 0.5216 0.2236; neighbours 9 O at 2.47–3.37 Å
Sr ×1 at 0.0158 0.4880 0.7454; neighbours 8 O at 2.43–3.06 Å
Sr ×1 at 0.4875 0.8995 0.2050; neighbours 6 O at 2.42–2.62 Å
Sr ×1 at 0.4979 0.9650 0.7317; neighbours 7 O at 2.53–3.34 Å
Li ×1 at 0.6498 0.2863 0.2760; neighbours 3 O at 1.77–1.80 Å
Sm ×1 at 0.9974 0.0145 0.4939; neighbours 6 O at 2.27–2.50 Å
Sm ×1 at 0.5064 0.4679 0.9796; neighbours 6 O at 2.29–2.52 Å
Ta ×1 at 0.9933 0.9985 0.9978; neighbours 6 O at 1.98–2.09 Å
Ta ×1 at 0.5034 0.5225 0.5109; neighbours 6 O at 1.91–2.08 Å
O ×1 at 0.0848 0.9548 0.2347; neighbours 1 Ta at 2.09 Å, 1 Sm at 2.27 Å, 2 Sr at 2.42–2.63 Å
O ×1 at 0.9078 0.0439 0.7724; neighbours 1 Ta at 1.98 Å, 1 Sm at 2.41 Å, 2 Sr at 2.53–2.77 Å
O ×1 at 0.4381 0.5053 0.2748; neighbours 1 Li at 1.80 Å, 1 Ta at 2.03 Å, 2 Sr at 2.46 Å, 1 Sm at 2.52 Å
O ×1 at 0.6125 0.5467 0.7228; neighbours 1 Ta at 1.91 Å, 1 Sm at 2.29 Å, 2 Sr at 2.43–2.59 Å
O ×1 at 0.7370 0.1833 0.0883; neighbours 1 Li at 1.77 Å, 1 Ta at 2.02 Å, 1 Sm at 2.35 Å, 2 Sr at 2.47–2.96 Å
O ×1 at 0.2570 0.8010 0.9528; neighbours 1 Ta at 1.98 Å, 1 Sm at 2.48 Å, 4 Sr at 2.54–3.12 Å
O ×1 at 0.6753 0.8125 0.4618; neighbours 1 Ta at 2.08 Å, 1 Sm at 2.31 Å, 3 Sr at 2.49–3.37 Å
O ×1 at 0.3121 0.2649 0.5597; neighbours 1 Ta at 1.98 Å, 1 Sm at 2.50 Å, 2 Sr at 2.54–2.69 Å
O ×1 at 0.7994 0.7349 0.0257; neighbours 1 Ta at 1.99 Å, 1 Sm at 2.43 Å, 4 Sr at 2.50–3.34 Å
O ×1 at 0.1682 0.2746 0.9829; neighbours 1 Ta at 1.98 Å, 1 Sm at 2.35 Å, 2 Sr at 2.53–2.64 Å
O ×1 at 0.7921 0.3459 0.4548; neighbours 1 Li at 1.78 Å, 1 Ta at 2.05 Å, 1 Sm at 2.34 Å, 2 Sr at 2.62–2.94 Å
O ×1 at 0.2412 0.7226 0.5555; neighbours 1 Ta at 1.99 Å, 1 Sm at 2.31 Å, 3 Sr at 2.51–3.33 Å
Volume 301.1 Å³ per formula unit, formation energy -1550 kcal/mol

### V2OF5
Space group P1 (No. 1), 24 atoms in the conventional cell
Cell: a = 5.096 Å, b = 5.286 Å, c = 11.477 Å, α = 99.68 °, β = 102.57 °, γ = 90.12 °
V ×1 at 0.1622 0.1639 0.3341; neighbours 5 F at 1.90–1.94 Å, 1 O at 2.00 Å
V ×1 at 0.3204 0.3106 0.6715; neighbours 1 O at 1.62 Å, 5 F at 1.92–2.01 Å
V ×1 at 0.5214 0.4759 0.0041; neighbours 1 O at 1.63 Å, 5 F at 1.93–2.02 Å
V ×1 at 0.6495 0.6406 0.3362; neighbours 1 O at 1.62 Å, 5 F at 1.93–2.01 Å
V ×1 at 0.0052 0.9966 0.9995; neighbours 5 F at 1.89–1.94 Å, 1 O at 2.02 Å
V ×1 at 0.8311 0.8302 0.6655; neighbours 5 F at 1.89–1.94 Å, 1 O at 2.01 Å
O ×1 at 0.1574 0.0673 0.6959; neighbours 2 V at 1.62–2.01 Å
O ×1 at 0.7079 0.2332 0.0292; neighbours 2 V at 1.63–2.02 Å
O ×1 at 0.4869 0.3982 0.3613; neighbours 2 V at 1.62–2.00 Å
F ×1 at 0.8142 0.9179 0.8328; neighbours 2 V at 1.92 Å
F ×1 at 0.6232 0.1210 0.6318; neighbours 2 V at 1.91–1.94 Å
F ×1 at 0.5085 0.6093 0.6315; neighbours 2 V at 1.94–2.01 Å
F ×1 at 0.5273 0.4277 0.8332; neighbours 2 V at 1.92–1.94 Å
F ×1 at 0.1445 0.2611 0.4997; neighbours 2 V at 1.91–1.95 Å
F ×1 at 0.8226 0.7199 0.0372; neighbours 2 V at 1.89–1.93 Å
F ×1 at 0.9508 0.4511 0.2954; neighbours 2 V at 1.92 Å
F ×1 at 0.2940 0.7770 0.9659; neighbours 2 V at 1.94–2.02 Å
F ×1 at 0.1790 0.2867 0.9644; neighbours 2 V at 1.91–1.94 Å
F ×1 at 0.8405 0.9429 0.3015; neighbours 2 V at 1.94–2.01 Å
F ×1 at 0.0512 0.5542 0.7040; neighbours 2 V at 1.89–1.94 Å
F ×1 at 0.8581 0.7497 0.4999; neighbours 2 V at 1.91–1.94 Å
____________
When you are finished with the laptop, LOG OFF WAIT for the logon screen to appear Close the laptop lid Plug the laptop back into the correct # slot and the corresponding plug. Clean up any hanging wires. Procedure for returning the laptops to cart
put the laptop back in the cart because you think it is not working! If there is a real tech problem I must know about it so it can be fixed. PLEASE DO NOT:
~~~
Crystal structures (computed, from a machine-learned potential, ±0.7 kcal/mol per atom)

Li3Bi2P3O12
Space group C2/c (No. 15), 160 atoms in the conventional cell
Cell: a = 17.921 Å, b = 7.538 Å, c = 17.525 Å, β = 119.93 °
Li ×8 at 0.3572 0.8463 0.3535; neighbours 4 O at 1.85–2.05 Å
Li ×8 at 0.8292 0.9263 0.9579; neighbours 4 O at 1.89–2.06 Å
Li ×4 at 0.0000 0.5363 0.2500; neighbours 2 O at 2.01 Å
Li ×4 at 0.7500 0.7500 0.5000; neighbours 4 O at 2.03–2.25 Å
Bi ×8 at 0.5420 0.7500 0.5255; neighbours 6 O at 2.17–2.58 Å
Bi ×8 at 0.1617 0.0893 0.8363; neighbours 6 O at 2.16–2.77 Å
P ×8 at 0.9991 0.0664 0.3569; neighbours 4 O at 1.51–1.58 Å
P ×8 at 0.7094 0.7714 0.6814; neighbours 4 O at 1.52–1.57 Å
P ×8 at 0.8494 0.5461 0.0349; neighbours 4 O at 1.53–1.56 Å
O ×8 at 0.2435 0.7914 0.2752; neighbours 1 P at 1.52 Å, 1 Li at 1.85 Å, 1 Bi at 2.38 Å
O ×8 at 0.1637 0.8838 0.1146; neighbours 1 P at 1.57 Å, 1 Li at 1.96 Å, 1 Bi at 2.19 Å
O ×8 at 0.0699 0.8958 0.8354; neighbours 1 P at 1.52 Å, 1 Bi at 2.19 Å
O ×8 at 0.9542 0.9991 0.5440; neighbours 1 P at 1.58 Å, 1 Li at 2.06 Å, 2 Bi at 2.26–2.58 Å
O ×8 at 0.3534 0.8268 0.4682; neighbours 1 P at 1.54 Å, 2 Li at 1.94–2.05 Å
O ×8 at 0.0593 0.0892 0.6969; neighbours 1 P at 1.54 Å, 1 Bi at 2.21 Å
O ×8 at 0.9510 0.2316 0.3569; neighbours 1 P at 1.51 Å, 1 Li at 1.86 Å, 1 Bi at 2.57 Å
O ×8 at 0.6372 0.9082 0.6545; neighbours 1 P at 1.53 Å, 1 Li at 1.86 Å, 1 Bi at 2.37 Å
O ×8 at 0.2538 0.0188 0.0092; neighbours 1 P at 1.55 Å, 2 Li at 1.89–2.03 Å, 1 Bi at 2.68 Å
O ×8 at 0.7167 0.3383 0.8312; neighbours 1 P at 1.53 Å, 1 Bi at 2.16 Å
O ×8 at 0.9052 0.6096 0.1298; neighbours 1 P at 1.53 Å, 1 Li at 2.01 Å, 1 Bi at 2.77 Å
O ×8 at 0.1234 0.3567 0.4776; neighbours 1 P at 1.56 Å, 1 Bi at 2.17 Å, 1 Li at 2.25 Å
Volume 256.5 Å³ per formula unit, formation energy -1036 kcal/mol

Li3FeTi3P6O24
Space group P1 (No. 1), 74 atoms in the conventional cell
Cell: a = 8.469 Å, b = 8.476 Å, c = 14.779 Å, α = 90.17 °, β = 106.49 °, γ = 119.52 °
Li: neighbours 4 to 6 O at 1.88–2.44 Å
Ti: neighbours 6 O at 1.84–2.03 Å
Fe: neighbours 6 O at 1.90–2.08 Å
P: neighbours 4 O at 1.49–1.55 Å
O: neighbours 1 P at 1.49–1.55 Å, 0 to 1 Ti at 1.84–2.03 Å, 0 to 2 Li at 1.88–2.44 Å, 0 to 1 Fe at 1.90–2.08 Å
Volume 436.1 Å³ per formula unit, formation energy -2311 kcal/mol

HfNF4
Space group P-1 (No. 2), 24 atoms in the conventional cell
Cell: a = 6.311 Å, b = 7.684 Å, c = 8.556 Å, α = 103.36 °, β = 107.36 °, γ = 108.83 °
Hf ×2 at 0.7714 0.2148 0.1131; neighbours 7 F at 1.87–2.19 Å
Hf ×2 at 0.7656 0.7167 0.1429; neighbours 7 F at 1.87–2.14 Å
N ×2 at 0.4121 0.4617 0.4418; neighbours 1 N at 1.10 Å
N ×2 at 0.4131 0.9664 0.4416; neighbours 1 N at 1.10 Å
F ×2 at 0.8984 0.0218 0.1997; neighbours 2 Hf at 2.08–2.10 Å
F ×2 at 0.0157 0.2237 0.9961; neighbours 2 Hf at 2.07–2.09 Å
F ×2 at 0.9167 0.5124 0.1393; neighbours 2 Hf at 2.08–2.10 Å
F ×2 at 0.4584 0.7693 0.1162; neighbours 2 Hf at 2.06–2.12 Å
F ×2 at 0.4223 0.0776 0.0948; neighbours 2 Hf at 2.05–2.19 Å
F ×2 at 0.4921 0.4533 0.1234; neighbours 2 Hf at 2.13 Å
F ×2 at 0.8421 0.3314 0.3510; neighbours 1 Hf at 1.87 Å
F ×2 at 0.8735 0.7833 0.3862; neighbours 1 Hf at 1.87 Å
Volume 87.3 Å³ per formula unit, formation energy -452 kcal/mol
~~~
Let’s Practice! 1. I will assign you a specific laptop number. 2. Write it down in your planner so you don’t forget. 3. When I call on you, you may go to the cart and locate your computer. 4. Unplug it carefully and return to your seat. 5. Sign on and put your screen down ½ way. 6. Wait quietly while everyone logs on